Wu Tang Flourishing age

Chapter 743

In the alley, the dialogue between Lin Chong and Chaijin is not over.

Lin Chong leaned against the wall and asked in a low voice, "since you have come to the Fengyue building to ambush in advance, have you heard about the Huarong brothers?" Chai Jin arrived at the Fengyue building earlier than any of them and pretended to be a guard of the Fengyue building. Naturally, he has more opportunities to contact the people in the gambling house. Lin Chong wants to know whether Chai Jin has gained something. If so, Li Luoyang and Wu Xinyi don\'t have to waste time in the gambling house.

Chai Jin shook his head and said helplessly, "my disguised guard is only the person responsible for the security of the pawn window. I am not qualified to enter the gambling house. Although I arrived here a day earlier than you and have a better and more convenient identity, I didn\'t get any news."

"It seems that they still have to rely on Luoyang. By the way, how did you know that Xiao Laoliu\'s stronghold was taken away?"

Chaijin looked at Lin Chong and said with a smile, "did you do it? Wu Xinyi and I passed through the jungle and saw more than a dozen bodies. From the wounds on the bodies, it was all your weapons. Naturally, I know that you killed Xiao Laoliu."

Lin Chong nodded and said, "it was arranged by brother Luoyang. He wanted to know the direction of Lingnan city from those mountain bandits. We also knew that the inspection at the gate was so strict through those mountain bandits. Without this skill, it is estimated that we have been seized all weapons at the gate, and it is likely because of the attention of the government."

"Luoyang brothers are really thoughtful."

"Now Xiao Laoliu\'s mountain is really empty. The one eyed dragon with more than a dozen guards can easily take over the stronghold." Lin Chong\'s eyebrows are murderous. He hates those mountain thieves who deceive good people all his life.

Chai Jin naturally understood Lin Chong\'s anger. He smiled and said, "brother Lin Chong, you can rest assured that the one eyed dragon and the dozen guards will be killed before they rebuild the stronghold."

Lin Chong looked at Chaijin in surprise: "why? The government has no time to pay attention to the mountain bandits outside the city."

"Brother Lin Chong, you don\'t know. I\'ll release the news later. Xiao Laoliu\'s den of thieves has been destroyed. Zhang Qiong will send someone to check it when she knows it, so that she can see them."

Lin Chong looked at Chaijin puzzled: "even if Zhang Qiong knew that the one eyed dragon occupied the top of Xiao Laoliu\'s mountain? Don\'t forget, as long as he gave the guy enough protection fee every month, he wouldn\'t care who was the master of the stronghold."

Chai Jin smiled and said, "brother Lin Chong, have you ever wondered why I let the Cyclops leave Lingnan and occupy the mountains as kings? They can take their money to do some small businesses in other cities to make a living."

"I don\'t know."

'''
## Geometry and vibrations (computed, gas phase, Å, at the energy minimum)

### C1C[C@@H]2CCOC[C@H]2C[C@@H]2NCSC[C@H]2C1, C13H23NOS

39
C1C[C@@H]2CCOC[C@H]2C[C@@H]2NCSC[C@H]2C1
H -0.95 1.69 0.81
C 3.10 0.11 0.55
H -0.49 -0.53 -1.14
H -0.84 0.68 2.47
C -1.95 -0.66 0.42
H -0.75 2.21 -0.84
H -2.68 0.02 0.89
C 3.56 0.30 -0.88
C 1.61 1.45 -1.44
H -2.11 -1.16 -2.87
C 1.17 -0.07 2.12
H -0.37 -0.66 3.46
C -2.82 -0.45 -2.45
H 1.71 -0.94 2.50
S -3.98 -1.37 -1.39
H 1.27 0.62 -2.06
H -3.41 -0.03 -3.26
H 1.35 2.21 0.53
C -2.73 -1.84 -0.18
H -1.70 -1.88 2.13
H 3.51 -0.82 0.95
C -0.32 -0.27 2.44
H 3.49 0.94 1.16
H -0.34 -1.94 1.06
C -1.05 -1.25 1.52
H 1.23 -0.79 0.10
C 1.57 0.09 0.66
H -2.03 -2.54 -0.66
H 4.64 0.39 -0.95
H 1.28 2.38 -1.91
C 1.01 1.34 -0.04
H 1.55 0.79 2.68
C -1.22 0.14 -0.68
H -3.25 -2.38 0.60
H 3.24 -0.56 -1.49
N -2.09 0.59 -1.78
H -2.74 1.28 -1.42
O 3.02 1.49 -1.43
C -0.52 1.40 -0.14

Frequencies (harmonic, cm-1): 59, 70, 89, 130, 180, 193, 230, 240, 269, 294, 324, 330, 343, 364, 370, 400, 408, 455, 480, 486, 535, 561, 573, 642, 696, 729, 771, 779, 811, 825, 863, 880, 894, 905, 917, 966, 972, 983, 998, 1027, 1041, 1058, 1073, 1079, 1102, 1116, 1126, 1138, 1147, 1156, 1165, 1179, 1186, 1210, 1213, 1233, 1253, 1255, 1272, 1284, 1287, 1307, 1315, 1322, 1329, 1336, 1340, 1354, 1360, 1376, 1382, 1386, 1390, 1398, 1405, 1408, 1420, 1429, 1464, 1473, 1478, 1489, 1493, 1497, 1497, 1506, 1509, 1531, 2967, 2970, 2994, 3001, 3008, 3009, 3012, 3016, 3023, 3025, 3038, 3044, 3047, 3048, 3062, 3074, 3088, 3095, 3099, 3105, 3116, 3121, 3499
Zero-point energy: 222.0 kcal/mol
Entropy at 298.15 K (vibrations below 60 cm^-1 counted as 60): 493.5 J/(mol K)
Rotational constants (GHz): 0.841, 0.297, 0.245

### C#CC/C=C/C=C\C=C\c1ccco1, C13H12O

26
C#CC/C=C/C=C\C=C\c1ccco1
C 0.42 -0.32 3.64
C 0.93 -0.45 -0.71
C 0.42 -0.07 -4.43
C -1.51 0.86 -3.86
H -3.44 1.67 2.27
H 0.00 -0.00 -0.40
H 1.25 -0.46 -4.99
C -1.81 0.80 3.58
H -1.17 -0.55 5.04
H 2.12 -0.97 -2.38
H -0.28 0.08 1.72
C 0.31 -0.06 -3.07
H -0.39 1.01 5.10
C 1.86 -0.93 0.28
O -0.88 0.51 -2.71
H 2.78 -1.37 -0.09
C 1.68 -0.88 1.62
H 1.22 -0.74 4.24
H -2.47 1.32 -3.74
H -1.04 0.69 -5.97
C 1.19 -0.53 -2.04
C -0.75 0.23 4.41
C 0.53 -0.33 2.30
C -0.77 0.53 -4.94
H 2.46 -1.29 2.25
C -2.67 1.26 2.88

Frequencies (harmonic, cm-1): 33, 37, 41, 91, 97, 160, 172, 180, 214, 271, 294, 321, 329, 396, 458, 474, 604, 644, 644, 654, 660, 678, 745, 753, 776, 808, 831, 872, 879, 890, 899, 948, 956, 964, 993, 1014, 1031, 1048, 1053, 1105, 1170, 1188, 1221, 1237, 1251, 1285, 1295, 1300, 1320, 1349, 1366, 1426, 1446, 1472, 1526, 1590, 1642, 1675, 1698, 2179, 3029, 3058, 3146, 3150, 3166, 3169, 3178, 3193, 3258, 3269, 3291, 3463
Zero-point energy: 130.1 kcal/mol
Entropy at 298.15 K (vibrations below 60 cm^-1 counted as 60): 491.5 J/(mol K)
Rotational constants (GHz): 1.227, 0.267, 0.219

### COc1ccc(B(O)O)[nH]1, C5H8BNO3

18
COc1ccc(B(O)O)[nH]1
C 0.33 0.89 1.02
O -3.24 0.45 -1.84
O 2.10 -0.84 0.69
H 3.12 0.78 1.49
H -2.62 -1.50 -3.07
H 0.35 -1.50 -1.09
C -1.01 0.06 -0.63
C 2.87 -0.25 1.73
C 0.94 -0.21 0.45
B -2.09 -0.27 -1.66
C -0.90 1.05 0.33
H 2.32 -0.28 2.67
N 0.14 -0.70 -0.52
H -3.30 1.21 -1.25
H 0.72 1.50 1.82
H -1.62 1.83 0.52
O -1.90 -1.37 -2.46
H 3.78 -0.84 1.81
'''
The page goes on here.

"To tell you the truth, Zhang Qiong and Zhang Yue are close brothers. Zhang Yue has been in Lingnan city for so many years. Most of them are Zhang Qiong\'s relationship. Once Zhang Qiong sends someone to Xiao Laoliu\'s stronghold, they can recognize the identity of the one eyed dragon at a glance. Zhang Yue will naturally retaliate. Today, the one eyed dragon and others will not return to the Fengyue building, which will surely arouse Zhang Yue\'s arms I doubt that he will send people to look for his people everywhere. In the end, he can only get the result that they have left Lingnan. At this time, Zhang Qiong finds them in Xiao Laoliu\'s stronghold. Zhang Yue must ask Zhang Qiong to kill the one eyed dragon to relieve her hatred. Therefore, brother Lin Chong, you can rest assured that those guys have no chance to do evil. "

Lin Chong showed a rare smile: "brother Chaijin seems to be good at scheming. Even the way he chose to live for them is actually a dead end."

Chaijin bowed and saluted: "brother, since we have met, why don\'t I go to Wusong\'s foothold now and wait for your return."

Lin Chong thought for a moment and then said: "Well, brother Chaijin brought silver with him. According to the arrangement of Luoyang, all our money was in Luoyang to enter the casino. Wu Song stayed in Luoyang because he could not go to the brothel until Luoyang brought back the rest of the money. Now that you are here, you have more experience in the brothel than Wu Song. Why don\'t you bother brother Chaijin to run with Wu Song "A trip?"

Chaijin smiled: "who told you I have experience in brothels."

"The relationship between you and the imperial court cannot avoid entertainment. Compared with Wu Song, you have more brains and words than him, and can get some information."

"In that case, I must go to the brothel."

Lin Chong told Chaijin about the blacksmith\'s home. Chaijin wrote down his location and asked, "did brother Luoyang ever say which brothel to investigate?" there are many large and small brothels in Lingnan city. They can\'t find them one by one.

Lin Chong said without hesitation: "the biggest spring house, where there are often dignitaries and even people from the government for consumption and pleasure, I believe there is a much greater possibility of getting information." these are what Li Luoyang told Lin Chong. As for how Li Luoyang learned, it is naturally the Yang family.

"Well, I\'ll take brother Wu Song to Chunyi building!" after parting with Lin Chong, Chaijin came to the blacksmith\'s door according to the address provided by Lin Chong. Looking at the officers and soldiers patrolling nearby, Chaijin beat a long and short secret signal on the door. Wu Song opened the door and looked at Chaijin in front of him. Wu Song was surprised and pulled him closer to the house: "Why are you here!"

"I\'ll explain to you on the way. Now you follow me to the brothel to collect intelligence. They have successfully entered the gambling house in Luoyang. I believe they will come back soon. We take advantage of this time to go to the brothel and try to come back here before dark to summarize the intelligence we have received with them in Luoyang."

Looking at Chaijin\'s serious face, Wu Song followed him without saying a word and walked to Chunyi building with Chaijin.

After parting with Chaijin, Lin Chong turned to the Fengyue building and returned to his seat. Monk Hua asked suspiciously, "where are you with?"

"Already dead."

Monk Hua stared at Lin Chong with wide eyes: "did you do it?"

Before Lin Cong explained, Li Kui quit: "well, brother Lin Chong, why don\'t you let me go? I\'ve been holding it for a long time."

Lin Chong glared at Li Kui, and then told monk Hua and Li Kui what had happened in the alley. After listening to Lin Chong\'s story, monk Hua smiled and said, "I didn\'t expect that the little white face was faster than us and lurked in the Fengyue building ahead of time." the little white face in monk Hua\'s mouth is naturally Chaijin. He doesn\'t like to wear elegant clothes all day, So they secretly called Chaijin a little white face.

"Brother Chaijin and Wu Song have gone to Chunyi building to inquire about the news. We can find the information by working together. Now we\'ll wait for brother Luoyang and Wu Xinyi to come back, and then return to the blacksmith\'s house to arrange the next step." the emergence of Chaijin wiped out Lin Chong\'s previous worries. He worried that Li Luoyang lost all his money, so Wu Song couldn\'t go to the brothel to collect information, I\'m also worried that it will be dark after Li Luoyang comes out, and there will be little time left for them. Now, with a two pronged approach, the efficiency has naturally improved a lot, which also brings them more time to deploy.